Florentina Pena, PhD
Group: Molecular Cell Biology
Department: Molecular Cell BiologyResearcher
Research interests: protein folding, endoplasmic reticulum stress, hypoxia
PhD (2006), University of Bucharest
**Calculated conformers (isolated molecules, atoms numbered as in the SMILES, hydrogens last, ±0.4 kJ/mol)**

CCO[C@H]1CCCCC[C@H]1F

| conformer | shape | ΔE (kJ/mol) |
| --- | --- | --- |
| 1 | C1-C2-O3-C4 -176°; C2-O3-C4-C5 159° | 0.0 |
| 2 | C1-C2-O3-C4 -176°; C2-O3-C4-C5 87° | 3.1 |
| 3 | C1-C2-O3-C4 180°; C2-O3-C4-C5 82° | 5.5 |
| 4 | C1-C2-O3-C4 -81°; C2-O3-C4-C5 154° | 6.1 |
| 5 | C1-C2-O3-C4 -168°; C2-O3-C4-C5 174° | 6.8 |

CCO[C@H]1CCCCC[C@@H]1F

| conformer | shape | ΔE (kJ/mol) |
| --- | --- | --- |
| 1 | C1-C2-O3-C4 -172°; C2-O3-C4-C5 165° | 0.0 |
| 2 | C1-C2-O3-C4 -176°; C2-O3-C4-C5 85° | 0.1 |
| 3 | C1-C2-O3-C4 84°; C2-O3-C4-C5 89° | 3.7 |
| 4 | C1-C2-O3-C4 -174°; C2-O3-C4-C5 94° | 4.1 |
| 5 | C1-C2-O3-C4 175°; C2-O3-C4-C5 71° | 4.7 |
postdoctoral studies (2006-2008) - Utrecht University, Ineke Braakman group, the Netherlands
since 2009 researcher at the Institute of Biochemistry, Stefana's Petrescu laboratory
Grants received as PI:
1) "Cellular mechanisms associated with endoplasmic reticulum in hypoxia. Implications for biomedical research. ". 2010, UEFISCDI, (PN-II-RU-TE-2010-0048)
2) "A robust platform for the discovery of anti-diabetic compounds". 2017, UEFISCDI, (PN-III-P2-2.1-PED-2016-1660)
. "Novel luciferase-based GLP-1 reporter assay reveals naturally-occurring secretagogues", British journal of pharmacology, (2022)
IF: 9.47AI: 1.62 -
. "Characterization of CNPY5 and its family members", Protein Sci 28(7): 1276-1289, (2019)
IF: 3.87 -
. "Current methods for investigation of the unfolded protein response", Romanian Biotechnological Letters 18(4), (2013)
IF: 0.36 -
. "Calcium as a crucial cofactor for low density lipoprotein receptor folding in the endoplasmic reticulum", The Journal of biological chemistry 285(12): 8656-64, (2010)
IF: 5.33 -
. "Efficient IgM assembly and secretion require the plasma cell induced endoplasmic reticulum protein pERp1", Proceedings of the National Academy of Sciences of the United States of America 106(40): 17019-24, (2009)
IF: 9.47 -
. "Thermodynamic properties of hyperpolarization-activated current (Ih) in a subgroup of primary sensory neurons", Experimental brain research 173(2): 282-90, (2006)
IF: 2.00 -
. "Extracellular trypsin increases ASIC1a selectivity for monovalent versus divalent cations", Journal of neuroscience methods 144(2): 241-8, (2005)
IF: 1.78 -
. "Amitriptyline has a dual effect on the conductive properties of the epithelial Na channel", The Journal of pharmacy and pharmacology 54(10): 1393-8, (2002)
IF: 1.30
Platforma robusta pentru descoperirea de medicamente anti-diabetice
Project director: Florentina Pena
Societatea contemporana se afla in mijlocul unei epidemii globale de diabet zaharat tip 2. Aceasta boala este caracterizata de concentratii patologic crescute de glucoza in sangele pacientilor datorita productiei, secretiei si utilizarii inadecvate a insulinei - hormonul principal care regleaza concentratia de glucoza serica. Ne propunem sa generam linii reporter stabile ce pot fi utilizate pentru cuantificarea insulinei secretate.